Data:
~~~
Relaxed crystal structures (computed, from a machine-learned potential, ±0.03 eV per atom)

NaFePO4
Space group Cmcm (No. 63), 28 atoms in the conventional cell
Cell: a = 5.374 Å, b = 8.373 Å, c = 6.775 Å
Na ×4 at 0.5000 0.8145 0.2500; neighbours 10 O at 2.26–2.98 Å
Fe ×4 at 0.0000 0.0000 0.5000; neighbours 6 O at 1.99–2.26 Å
P ×4 at 0.5000 0.8374 0.7500; neighbours 4 O at 1.52–1.55 Å
O ×8 at 0.2650 0.9449 0.7500; neighbours 1 P at 1.55 Å, 2 Fe at 2.26 Å, 2 Na at 2.38–2.60 Å
O ×8 at 0.5000 0.7315 0.5670; neighbours 1 P at 1.52 Å, 1 Fe at 1.99 Å, 3 Na at 2.26–2.98 Å
Volume 76.2 Å³ per formula unit, formation energy -16.24 eV per formula unit

Na3Fe2P3O12
Space group R-3 (No. 148), 120 atoms in the conventional cell
Cell: a = 8.728 Å, c = 22.089 Å
Na ×18 at 0.9620 0.2880 0.9241; neighbours 8 O at 2.34–2.93 Å
Fe ×6 at 0.3333 0.6667 0.8161; neighbours 6 O at 1.96–2.03 Å
Fe ×6 at 0.6667 0.3333 0.6829; neighbours 6 O at 1.97–2.02 Å
P ×18 at 0.0008 0.2889 0.7503; neighbours 4 O at 1.53 Å
O ×18 at 0.5475 0.8259 0.9701; neighbours 1 P at 1.54 Å, 1 Fe at 1.97 Å, 2 Na at 2.60 Å
O ×18 at 0.9612 0.1713 0.8060; neighbours 1 P at 1.53 Å, 1 Fe at 1.96 Å, 2 Na at 2.80–2.93 Å
O ×18 at 0.1586 0.4746 0.7602; neighbours 1 P at 1.53 Å, 1 Fe at 2.03 Å, 2 Na at 2.34–2.42 Å
O ×18 at 0.8336 0.2976 0.7367; neighbours 1 P at 1.53 Å, 1 Fe at 2.02 Å, 2 Na at 2.37–2.51 Å
Volume 242.9 Å³ per formula unit, formation energy -47.31 eV per formula unit

NaFe2P2O8
Space group P-1 (No. 2), 26 atoms in the conventional cell
Cell: a = 5.120 Å, b = 7.494 Å, c = 8.926 Å, α = 89.63 °, β = 80.50 °, γ = 85.15 °
Na ×2 at 0.3387 0.2033 0.8615; neighbours 7 O at 2.34–2.98 Å
Fe ×2 at 0.3571 0.8605 0.6240; neighbours 5 O at 1.94–2.47 Å
Fe ×2 at 0.7796 0.5233 0.7800; neighbours 5 O at 1.90–2.03 Å
P ×2 at 0.1286 0.2649 0.5408; neighbours 4 O at 1.50–1.57 Å
P ×2 at 0.2151 0.7027 0.9285; neighbours 4 O at 1.53–1.55 Å
O ×2 at 0.2989 0.8772 0.8541; neighbours 1 P at 1.53 Å, 1 Fe at 2.03 Å, 1 Na at 2.47 Å
O ×2 at 0.2165 0.7080 0.1005; neighbours 1 P at 1.54 Å, 1 Fe at 2.03 Å, 2 Na at 2.50–2.83 Å
O ×2 at 0.6979 0.6931 0.6154; neighbours 1 P at 1.57 Å, 2 Fe at 2.01–2.05 Å
O ×2 at 0.1333 0.8012 0.4787; neighbours 1 P at 1.50 Å, 1 Fe at 1.94 Å
O ×2 at 0.6886 0.8729 0.3894; neighbours 1 P at 1.53 Å, 2 Fe at 2.00–2.47 Å, 1 Na at 2.34 Å
O ×2 at 0.9261 0.6755 0.9072; neighbours 1 P at 1.55 Å, 1 Fe at 1.90 Å, 1 Na at 2.41 Å
O ×2 at 0.0838 0.4320 0.6420; neighbours 1 P at 1.53 Å, 1 Fe at 1.90 Å, 1 Na at 2.98 Å
O ×2 at 0.4005 0.5440 0.8548; neighbours 1 P at 1.54 Å, 1 Fe at 1.94 Å, 1 Na at 2.60 Å
Volume 168.3 Å³ per formula unit, formation energy -29.24 eV per formula unit

NaFePO4
Space group Pnma (No. 62), 28 atoms in the conventional cell
Cell: a = 10.124 Å, b = 6.232 Å, c = 5.088 Å
Na ×4 at 0.0000 0.0000 0.5000; neighbours 6 O at 2.26–2.56 Å
Fe ×4 at 0.6601 0.7500 0.4930; neighbours 4 O at 2.01–2.06 Å
P ×4 at 0.1846 0.2500 0.0147; neighbours 4 O at 1.53–1.56 Å
O ×4 at 0.3319 0.2500 0.1024; neighbours 1 P at 1.56 Å, 1 Fe at 2.06 Å, 2 Na at 2.37 Å
O ×4 at 0.1696 0.2500 0.7140; neighbours 1 P at 1.54 Å, 1 Fe at 2.02 Å, 2 Na at 2.56 Å
O ×8 at 0.1171 0.0492 0.1262; neighbours 1 P at 1.53 Å, 1 Fe at 2.01 Å, 1 Na at 2.26 Å
Volume 80.3 Å³ per formula unit, formation energy -15.94 eV per formula unit

* * *

Relaxed crystal structures (±3 kJ/mol per atom)

### Na4Fe3P4O15
Space group Pna2_1 (No. 33), 104 atoms in the conventional cell
Cell: a = 17.951 Å, b = 10.585 Å, c = 6.514 Å
~~~

Task:
Starting at the line with "Na3Fe2P3O12", write out the rest of the lines above.

Answer:
Na3Fe2P3O12
Space group R-3 (No. 148), 120 atoms in the conventional cell
Cell: a = 8.728 Å, c = 22.089 Å
Na ×18 at 0.9620 0.2880 0.9241; neighbours 8 O at 2.34–2.93 Å
Fe ×6 at 0.3333 0.6667 0.8161; neighbours 6 O at 1.96–2.03 Å
Fe ×6 at 0.6667 0.3333 0.6829; neighbours 6 O at 1.97–2.02 Å
P ×18 at 0.0008 0.2889 0.7503; neighbours 4 O at 1.53 Å
O ×18 at 0.5475 0.8259 0.9701; neighbours 1 P at 1.54 Å, 1 Fe at 1.97 Å, 2 Na at 2.60 Å
O ×18 at 0.9612 0.1713 0.8060; neighbours 1 P at 1.53 Å, 1 Fe at 1.96 Å, 2 Na at 2.80–2.93 Å
O ×18 at 0.1586 0.4746 0.7602; neighbours 1 P at 1.53 Å, 1 Fe at 2.03 Å, 2 Na at 2.34–2.42 Å
O ×18 at 0.8336 0.2976 0.7367; neighbours 1 P at 1.53 Å, 1 Fe at 2.02 Å, 2 Na at 2.37–2.51 Å
Volume 242.9 Å³ per formula unit, formation energy -47.31 eV per formula unit

NaFe2P2O8
Space group P-1 (No. 2), 26 atoms in the conventional cell
Cell: a = 5.120 Å, b = 7.494 Å, c = 8.926 Å, α = 89.63 °, β = 80.50 °, γ = 85.15 °
Na ×2 at 0.3387 0.2033 0.8615; neighbours 7 O at 2.34–2.98 Å
Fe ×2 at 0.3571 0.8605 0.6240; neighbours 5 O at 1.94–2.47 Å
Fe ×2 at 0.7796 0.5233 0.7800; neighbours 5 O at 1.90–2.03 Å
P ×2 at 0.1286 0.2649 0.5408; neighbours 4 O at 1.50–1.57 Å
P ×2 at 0.2151 0.7027 0.9285; neighbours 4 O at 1.53–1.55 Å
O ×2 at 0.2989 0.8772 0.8541; neighbours 1 P at 1.53 Å, 1 Fe at 2.03 Å, 1 Na at 2.47 Å
O ×2 at 0.2165 0.7080 0.1005; neighbours 1 P at 1.54 Å, 1 Fe at 2.03 Å, 2 Na at 2.50–2.83 Å
O ×2 at 0.6979 0.6931 0.6154; neighbours 1 P at 1.57 Å, 2 Fe at 2.01–2.05 Å
O ×2 at 0.1333 0.8012 0.4787; neighbours 1 P at 1.50 Å, 1 Fe at 1.94 Å
O ×2 at 0.6886 0.8729 0.3894; neighbours 1 P at 1.53 Å, 2 Fe at 2.00–2.47 Å, 1 Na at 2.34 Å
O ×2 at 0.9261 0.6755 0.9072; neighbours 1 P at 1.55 Å, 1 Fe at 1.90 Å, 1 Na at 2.41 Å
O ×2 at 0.0838 0.4320 0.6420; neighbours 1 P at 1.53 Å, 1 Fe at 1.90 Å, 1 Na at 2.98 Å
O ×2 at 0.4005 0.5440 0.8548; neighbours 1 P at 1.54 Å, 1 Fe at 1.94 Å, 1 Na at 2.60 Å
Volume 168.3 Å³ per formula unit, formation energy -29.24 eV per formula unit

NaFePO4
Space group Pnma (No. 62), 28 atoms in the conventional cell
Cell: a = 10.124 Å, b = 6.232 Å, c = 5.088 Å
Na ×4 at 0.0000 0.0000 0.5000; neighbours 6 O at 2.26–2.56 Å
Fe ×4 at 0.6601 0.7500 0.4930; neighbours 4 O at 2.01–2.06 Å
P ×4 at 0.1846 0.2500 0.0147; neighbours 4 O at 1.53–1.56 Å
O ×4 at 0.3319 0.2500 0.1024; neighbours 1 P at 1.56 Å, 1 Fe at 2.06 Å, 2 Na at 2.37 Å
O ×4 at 0.1696 0.2500 0.7140; neighbours 1 P at 1.54 Å, 1 Fe at 2.02 Å, 2 Na at 2.56 Å
O ×8 at 0.1171 0.0492 0.1262; neighbours 1 P at 1.53 Å, 1 Fe at 2.01 Å, 1 Na at 2.26 Å
Volume 80.3 Å³ per formula unit, formation energy -15.94 eV per formula unit

* * *

Relaxed crystal structures (±3 kJ/mol per atom)

### Na4Fe3P4O15
Space group Pna2_1 (No. 33), 104 atoms in the conventional cell
Cell: a = 17.951 Å, b = 10.585 Å, c = 6.514 Å